Given:
Reactions of CoCl2 with chlorides of the alkali metals (calculated, ±0.05 eV)

element,reaction,reaction energy per formula unit formed (eV),change in volume (%)
Li,2 LiCl + CoCl2 = Li2CoCl4,0.00,1.7
Na,2 NaCl + CoCl2 = Na2CoCl4,0.10,15.6
K,2 KCl + CoCl2 = K2CoCl4,−0.14,5.2
Rb,2 RbCl + CoCl2 = Rb2CoCl4,−0.29,2.5
Cs,2 CsCl + CoCl2 = Cs2CoCl4,−0.51,13.9

---

Relaxed crystal structures (±0.7 kcal/mol per atom)

### Hg3S2Cl2
Space group Pc (No. 7), 14 atoms in the conventional cell
Cell: a = 4.267 Å, b = 10.082 Å, c = 8.083 Å, β = 97.74 °
Hg ×2 at 0.9970 0.3013 0.7780; neighbours 2 S at 2.45 Å, 2 Cl at 2.69 Å
Hg ×2 at 0.0013 0.0006 0.5278; neighbours 2 S at 2.41 Å, 4 Cl at 2.78–3.18 Å
Hg ×2 at 0.5011 0.2636 0.2773; neighbours 4 S at 2.45–2.99 Å, 2 Cl at 2.74–3.18 Å
S ×2 at 0.9739 0.2369 0.4841; neighbours 4 Hg at 2.41–2.99 Å
S ×2 at 0.0272 0.7641 0.5719; neighbours 4 Hg at 2.41–2.98 Å
Cl ×2 at 0.4986 0.4649 0.7800; neighbours 3 Hg at 2.69–2.74 Å
Cl ×2 at 0.5004 0.0518 0.7784; neighbours 5 Hg at 2.78–3.18 Å
Volume 172.3 Å³ per formula unit, formation energy -78 kcal/mol

### Hg3S2Cl2
Space group I2_13 (No. 199), 28 atoms in the conventional cell
Cell: a = 8.881 Å
Hg ×12 at 0.7500 0.4451 0.5000; neighbours 2 S at 2.41 Å, 2 Cl at 2.84 Å
S ×8 at 0.0179 0.4821 0.5179; neighbours 3 Hg at 2.41 Å
Cl ×8 at 0.7614 0.7386 0.2614; neighbours 3 Hg at 2.84 Å
Volume 175.1 Å³ per formula unit, formation energy -87 kcal/mol
Same arrangement of atoms: Hg3Se2Cl2, Hg3Te2Cl2, Hg3Te2Br2

### Hg3ZrS2Cl6
Space group P2_1/c (No. 14), 24 atoms in the conventional cell
Cell: a = 6.526 Å, b = 7.307 Å, c = 12.846 Å, β = 91.96 °
Zr ×2 at 0.5000 0.5000 0.5000; neighbours 6 Cl at 2.45 Å
Hg ×4 at 0.0086 0.8002 0.7621; neighbours 2 S at 2.38 Å, 3 Cl at 3.05–3.15 Å
Hg ×2 at 0.0000 0.0000 0.5000; neighbours 2 S at 2.40 Å, 4 Cl at 2.96–2.99 Å
S ×4 at 0.8368 0.9577 0.3314; neighbours 3 Hg at 2.38–2.40 Å
Cl ×4 at 0.3545 0.9468 0.1712; neighbours 1 Zr at 2.46 Å, 2 Hg at 3.15 Å
Cl ×4 at 0.6300 0.2949 0.0653; neighbours 1 Zr at 2.45 Å, 1 Hg at 2.99 Å
Cl ×4 at 0.8258 0.8573 0.0598; neighbours 1 Zr at 2.47 Å, 2 Hg at 2.96–3.05 Å
Volume 306.1 Å³ per formula unit, formation energy -332 kcal/mol

### Hg3Se2Cl2
Space group I2_13 (No. 199), 28 atoms in the conventional cell
Cell: a = 8.991 Å
Hg ×12 at 0.0000 0.7500 0.1906; neighbours 2 Se at 2.51 Å, 2 Cl at 2.87 Å
Se ×8 at 0.7235 0.2235 0.2765; neighbours 3 Hg at 2.51 Å
Cl ×8 at 0.4834 0.9834 0.5166; neighbours 3 Hg at 2.87 Å
Volume 181.7 Å³ per formula unit, formation energy -92 kcal/mol
Same arrangement of atoms: Hg3Te2Br2, Hg3S2F2, Hg3Te2Cl2, Hg3S2Cl2

### Hg3TeCl4
Space group Pbca (No. 61), 64 atoms in the conventional cell
Cell: a = 11.411 Å, b = 12.048 Å, c = 12.643 Å
Hg ×8 at 0.0821 0.5923 0.1774; neighbours 4 Cl at 2.40–3.07 Å, 1 Te at 2.64 Å
Hg ×8 at 0.8127 0.8180 0.2271; neighbours 4 Cl at 2.39–3.10 Å, 1 Te at 2.65 Å
Hg ×8 at 0.7122 0.5819 0.0120; neighbours 5 Cl at 2.36–3.20 Å, 1 Te at 2.64 Å
Te ×8 at 0.9086 0.6090 0.9046; neighbours 3 Hg at 2.64 Å
Cl ×8 at 0.8175 0.5964 0.2218; neighbours 4 Hg at 2.67–3.07 Å
Cl ×8 at 0.5332 0.5822 0.1054; neighbours 2 Hg at 2.36–2.81 Å
Cl ×8 at 0.0762 0.7088 0.6739; neighbours 4 Hg at 2.40–3.20 Å
Cl ×8 at 0.2436 0.6608 0.9503; neighbours 3 Hg at 2.39–3.16 Å
Volume 217.3 Å³ per formula unit, formation energy -127 kcal/mol

### Tl10Hg3Cl16
Space group I4/m (No. 87), 58 atoms in the conventional cell
Cell: a = 8.317 Å, c = 23.527 Å
Tl ×16 at 0.3672 0.8343 0.0893; neighbours 8 Cl at 3.00–3.56 Å

Exercise:
Keep only the lines above with "Hg3Te2Cl2".

Solution:
Same arrangement of atoms: Hg3Se2Cl2, Hg3Te2Cl2, Hg3Te2Br2
Same arrangement of atoms: Hg3Te2Br2, Hg3S2F2, Hg3Te2Cl2, Hg3S2Cl2